The rest of the programme can continue after that, but I will seek your indulgence, because I have a party meeting to go to soon after this where my party President would have already reached at 7.30, and I am already very-very late.
But delighted to meet you Shri Prakash Narayanji, former Chairman of the Railway board, Shri Ghanshyam Singhji, of course, is working with us as member, Traction, taking on very challenging assignments going forward. Shri VK Aggarwal is also working as Additional Member Electrical. Devendraji, I am sorry to have cut you short on your plans, but I have no choice for lack of time. Dr Mukhopadhyay, Shri N Venkateshan, my most respected and … I was always very fond of Mrs Veer. In fact, great to meet her after so long, I don’t know when we would have last met, probably, 4-5 years back or maybe when Papa was there. Longer than that, yeah. My father passed away in 2008, so we must have met sometime before that probably.
But it’s a matter of great pride for me that both families, the Vir family and my family were associated since, of course, ever since I was born. That much I know. But since papa and Mr Vir did their engineering at the Banaras Hindu University, and if I am not mistaken they both passed out in 1949, together.
Did uncle also do electrical and mechanical both? Oh, so they must have been class fellows in the same class, because papa also did electrical-mechanical, the joint programme. And, over the years, I think the affection that I was privileged to receive from uncle and aunty was truly exceptional, more so because all of us in the outside world, who at that point of time used to enjoy the charm that Indian railways used to represent in the good old days. I am a little concerned that we don’t have that charm anymore in the Indian railways or travelling in the Indian rail.
Unrelated to the article above, a data listing:
____________
**Calculated heats of reaction (gas phase, 298.15 K, from a machine-learned potential, ±3 kJ/mol)**

reaction: type; heat of reaction (kJ/mol)
OCc1cncnn1 + chlorine, ClCl -> OCc1cnc(Cl)nn1 + hydrogen chloride, Cl: chlorination of the aromatic ring; -116.3
OCc1cncnn1 -> O=Cc1cncnn1 + hydrogen, [H][H]: loss of hydrogen from the alcohol; 78.5
OCc1cncnn1 + nitric acid, O[N+](=O)[O-] -> O=[N+]([O-])c1ncc(CO)nn1 + water, O: nitration of the aromatic ring with nitric acid; -89.4
OCc1cncnn1 + chlorine, ClCl -> OCc1nncnc1Cl + hydrogen chloride, Cl: chlorination of the aromatic ring; -128.8
OCc1cnncn1 + nitric acid, O[N+](=O)[O-] -> O=[N+]([O-])c1nncnc1CO + water, O: nitration of the aromatic ring with nitric acid; -92.1
OCc1cnncn1 + chlorine, ClCl -> OCc1cnnc(Cl)n1 + hydrogen chloride, Cl: chlorination of the aromatic ring; -117.9
OCc1cnncn1 + chlorine, ClCl -> OC(Cl)c1cnncn1 + hydrogen chloride, Cl: chlorination of a saturated carbon; -132.1
OCc1cnncn1 + chlorine, ClCl -> OCc1ncnnc1Cl + hydrogen chloride, Cl: chlorination of the aromatic ring; -121.7
OCc1conn1 + chlorine, ClCl -> OC(Cl)c1conn1 + hydrogen chloride, Cl: chlorination of a saturated carbon; -129.4
OCc1conn1 + nitric acid, O[N+](=O)[O-] -> O=[N+]([O-])c1onnc1CO + water, O: nitration of the aromatic ring with nitric acid; -76.7
OCc1conn1 -> O=Cc1conn1 + hydrogen, [H][H]: loss of hydrogen from the alcohol; 70.5
OCc1conn1 + chlorine, ClCl -> OCc1nnoc1Cl + hydrogen chloride, Cl: chlorination of the aromatic ring; -102.5
OCc1n[nH]nc1S + chlorine, ClCl -> OC(Cl)c1n[nH]nc1S + hydrogen chloride, Cl: chlorination of a saturated carbon; -133.3
OCc1n[nH]nc1S -> O=Cc1n[nH]nc1S + hydrogen, [H][H]: loss of hydrogen from the alcohol; 63.4
OCc1n[nH]nc1S + methane, C -> methanol, CO + Cc1n[nH]nc1S: exchange of groups with methane; 19.0
OCc1nc(F)ns1 -> O=Cc1nc(F)ns1 + hydrogen, [H][H]: loss of hydrogen from the alcohol; 82.7
OCc1nc(F)ns1 + chlorine, ClCl -> OC(Cl)c1nc(F)ns1 + hydrogen chloride, Cl: chlorination of a saturated carbon; -125.7
OCc1nc[nH]n1 + chlorine, ClCl -> OC(Cl)c1nc[nH]n1 + hydrogen chloride, Cl: chlorination of a saturated carbon; -134.6
OCc1nc[nH]n1 + chlorine, ClCl -> OCc1n[nH]c(Cl)n1 + hydrogen chloride, Cl: chlorination of the aromatic ring; -109.4
OCc1nc[nH]n1 + nitric acid, O[N+](=O)[O-] -> O=[N+]([O-])c1nc(CO)n[nH]1 + water, O: nitration of the aromatic ring with nitric acid; -90.6
OCc1ncc(Cl)s1 -> O=Cc1ncc(Cl)s1 + hydrogen, [H][H]: loss of hydrogen from the alcohol; 69.2
OCc1ncc(Cl)s1 + nitric acid, O[N+](=O)[O-] -> O=[N+]([O-])c1nc(CO)sc1Cl + water, O: nitration of the aromatic ring with nitric acid; -92.6
OCc1ncc(Cl)s1 + methane, C -> methanol, CO + Cc1ncc(Cl)s1: exchange of groups with methane; 18.1
OCc1ncc(Cl)s1 + chlorine, ClCl -> OC(Cl)c1ncc(Cl)s1 + hydrogen chloride, Cl: chlorination of a saturated carbon; -133.4
OCc1nccnn1 + nitric acid, O[N+](=O)[O-] -> O=[N+]([O-])c1cnc(CO)nn1 + water, O: nitration of the aromatic ring with nitric acid; -94.5
OCc1nccnn1 + chlorine, ClCl -> OCc1ncc(Cl)nn1 + hydrogen chloride, Cl: chlorination of the aromatic ring; -117.0
OCc1nccnn1 -> O=Cc1nccnn1 + hydrogen, [H][H]: loss of hydrogen from the alcohol; 95.8
OCc1nccnn1 + chlorine, ClCl -> OCc1nncc(Cl)n1 + hydrogen chloride, Cl: chlorination of the aromatic ring; -125.7
____________
The article goes on here.
And truly that is the work that I am trying to do, how can we restore that charm back into rail travel. But I remember it used to be great to look up to the persona that Mr Vir always carried with him, and I think that was what the Indian railway services always reflected – each one of you who’s given your life, worked years and years, uncle himself would have worked 35-36 years I am sure. Each one of them has built the railways – I wouldn’t say kilometre on kilometre – but literally, in every respect, in every different department, each one of these illustrious leaders of the Indian railways have built this railway and made it today, probably, one of the world’s largest networks, and a network – since uncle was from the electrical side amongst the various services – it will be the first network in the whole wide world, which will be 100% electrical.
And I don’t think all of you assembled here and my colleagues can give a more fitting tribute to the memory of Shri RK Vir, than ensuring that as India moves towards the New India, Prime Minister has already said that India should plan to make a New India by 2022 – an India which is free of poverty, an India which is free of corruption, an India which is rid of casteism and communalism, an India where the marginalized sections of society can truly feel empowered, an India where everybody has his home, everybody has access to quality education, healthcare, I am sure the billion passengers who travel by Indian rail every year, maybe more than a billion – 2.5 crore per day, so that’s nearly 800-900 crore passengers travelling every year in the Indian railway.
I think it’s equally incumbent on all of us to create a new Indian railway which can serve the needs of these 1000 crore passengers and truly make them get that joy of travelling in Indian railways back again. I remember the good old days when a train journey started from the breakfast of cutlets and toast, even the tea used to taste better in the Indian railways. I think, over the years, maybe demands of passengers, the growing traffic, the growing needs of freight movement, overloaded tracks, lack of sufficient investment in the system, I am sure we have all had a fair share of challenges in developing the railways.
And, as one of the members of the board mentioned in a meeting that we were doing, come hail or storm or rain or whatever, the fact is we still manage to move thousands and thousands of trains. Hopefully, we will make them more punctual surely, but we still manage to move all of them day in and day out despite all of these constraints. And I think it’s only because of all the work that all these stalwarts in the industry, all the stalwarts from the rail family have put in, the number of hours and years that they have all put in that has helped the railways reach where it is.
In fact, if one looks at Mr Vir’s initials, I don’t know whether it’s something which you all have already given him a title, but he was actually a visionary of the Indian railways – somebody who moved the railways from the steam engine age to more and more of electrification. And aunty, I am sure he will be delighted to know that we are now planning to take a quantum leap in the electrification programme.
In fact, the figures so far, I was seeing what happened 4 years before we came in and this 4 years , we will almost be expanding the rail network, the route kilometres which are electrified from an average of 654 kilometres done between 2010 to 2014 every year to about 1500 kilometres every year between 2014 to 2018. That’s the kind of quantum jump in electrification.
Of course, Ghanshyamji has a much more bolder target, he has to do 8000 kms per year going forward. 4000 – 6000 and 8000, and then sustain it at 8000. And it’s totally doable.
In my humble opinion and on more than one occasion whenever journalists are grilling us, whenever people are talking, the analysts, the investors, the financial world, very often their first question is ‘are you thinking of privatising the railways?’ And to my mind, it’s a very stupid question. Because the railways is not just one commodity or one company which does a public service for profit. The railways is also our national utility, our national means of transport for millions and millions of people, poor people, people living in the remote parts of India, rural India, having to move large distances for work, go long distances for religious purposes, and all of these people cannot just be a matter of profit or loss. They are truly our stakeholders for whom we are a service, a public service, and it is that public service and that noble intention to provide service to all our stakeholders that really drives the railway network.
I believe good things are happening and will continue to happen, hopefully, at a faster pace in the Indian railways. We have a long journey ahead of us, but that journey is possible given the kind of talent that I am seeing in the railways, given the kind of commitment that I am seeing in the railways. Very often, we tend to have an impression from outside which is very different from the reality within. I myself had a lot of prejudices when I came into this department. I had shared with some of my colleagues who may have had the misfortune of participating in some of my very long review meetings. But I do hope that misfortune will result in some change in mindset in the Indian railways. So maybe the meetings may have been long, but I do hope there is some substantive outcomes that come out of all those hours that we are all spending together. And I had apprehensions about whether we can really change the way things were and just before coming here, amongst one of the meetings that I had in parliament was the meeting with the RDSO officials, the Research Design & Standards Organisation.
And I was delighted to see the enthusiasm with which they were reporting to me that they have been able to put the entire process of approvals on their website, transparently available to the whole world to see. With the excitement in their voice when they said that we had 640 odd applications pending 3 months ago, it’s down to somewhere around 300 or 350 right now and they are hoping to clear that backlog quickly.
We have removed all deadlines or time bound empanelment processes, so now RDSO is open for business 365 days in a year, anybody can apply any time online for any product that RDSO needs to certify. We are hoping to expand the vendor base, expand the supplier base through a quantum jump in that so that there is better quality, better competition. We have put deadlines on every item and how much time they will approve an item. Of course, I have not yet seen that myself, these are the deadlines that RDSO has set up. I would urge one of the members to take it upon himself and review all those deadlines before I sit down and see that, so that we can really make them efficient. It should not be that we are putting in too much flab in our approval process.
And I do hope all of these small changes will collectively impact the transformation that we are hoping to see in the Indian railways. And as Gandhiji had once said, and I think that very much applies to Mr Vir also, ‘it’s not the man that makes the vision, it’s the vision that makes the man.’ And in some sense, all of you have that ability to envision a better railway for India, envision better passenger services, envision faster trains, envision modern technology.
And Prakashji, if you don’t mind, though I will not have the privilege of listening to your lecture, but I will certainly ask Ghanshyamji to brief me or send me a copy, you just briefly mentioned that you believe that this change in management outlook to bring in a general service for all technical aspects of railways is not a good idea. I assure you, you are entitled to your opinion. But I can share with you that it is the silos in which we have run these railway for 160 years, which is the bane of the problems that we are standing with today. The fact that we cannot see, have a holistic vision of the railway, I have yet to do one review, not one review in 4 months and I would have done not less than 150 or 200 different meetings in the railways so far.
I have yet to do one review where I could get an answer from one person to a simple question. It is always a piecemeal answer. It is always an answer where Mr Gill will say ki ‘Ba ba ba’, this aspect I know, the rest Mr Prakash will tell you. Then you look for Mr Prakash where he is. If he is in the office where he is, call him. If he is in that meeting you are lucky, and then Mr Prakash will give you a second aspect of the answer and say please contact Mr VK Agarwal for the rest of the answer. Then you contact Mr Agarwal and he will say no, no, I have nothing to do with this subject, the real you need to talk to is Dr Mukhopadhyay.
It is these silos, this absolutely irrational way of thinking that we have developed in the railways, not going beyond our brief which caused 23 people to die in Elphinstone Road disaster at the stampede over there. The fact that for 18 months after a project is sanctioned, we could not settle a design (inaudible), the parameters of your tender and come out with a process and build a bridge, to do which today the army has to come in and build a bridge for the railways in Mumbai.
____________
## Conformers, computed (gas phase, atoms numbered as in the SMILES, hydrogens last, machine-learned potential, ±0.4 kJ/mol)

### C=C[C@H](O)CN(c1ncc([C@](Cl)(CN)C(=O)O)s1)C(C)(C)C

conformer	shape	relative energy (kJ/mol)
1	C1-C2-C3-O4 -115°; C2-C3-O4-H27 44°; C2-C3-C5-N6 -77°; C3-C5-N6-C7 71°; C5-N6-C7-N8 44°; hydrogen bond O17-H···N14 1.71 Å	0.00
2	C1-C2-C3-O4 -113°; C2-C3-O4-H27 46°; C2-C3-C5-N6 47°; C3-C5-N6-C7 -85°; C5-N6-C7-N8 163°	0.57
3	C1-C2-C3-O4 1°; C2-C3-O4-H27 167°; C2-C3-C5-N6 -66°; C3-C5-N6-C7 -79°; C5-N6-C7-N8 1°; hydrogen bond O17-H···N14 1.71 Å	1.74
4	C1-C2-C3-O4 -2°; C2-C3-O4-H27 -90°; C2-C3-C5-N6 77°; C3-C5-N6-C7 -77°; C5-N6-C7-N8 -42°	4.60
5	C1-C2-C3-O4 -113°; C2-C3-O4-H27 53°; C2-C3-C5-N6 -58°; C3-C5-N6-C7 -68°; C5-N6-C7-N8 -52°; hydrogen bond N14-H···O16 2.28 Å	8.81

### C=C[C@H](O)CN(c1ncc([C@@](Cl)(CN)C(=O)O)s1)C(C)(C)C

conformer	shape	relative energy (kJ/mol)
1	C1-C2-C3-O4 -113°; C2-C3-O4-H27 46°; C2-C3-C5-N6 49°; C3-C5-N6-C7 -85°; C5-N6-C7-N8 165°; hydrogen bond O17-H···N14 1.69 Å	0.00
2	C1-C2-C3-O4 -135°; C2-C3-O4-H27 -179°; C2-C3-C5-N6 175°; C3-C5-N6-C7 83°; C5-N6-C7-N8 -179°	11.87
3	C1-C2-C3-O4 -117°; C2-C3-O4-H27 53°; C2-C3-C5-N6 -60°; C3-C5-N6-C7 -69°; C5-N6-C7-N8 -47°; hydrogen bond N14-H···O16 2.27 Å	18.25
4	C1-C2-C3-O4 140°; C2-C3-O4-H27 169°; C2-C3-C5-N6 173°; C3-C5-N6-C7 82°; C5-N6-C7-N8 -5°	18.34
5	C1-C2-C3-O4 17°; C2-C3-O4-H27 48°; C2-C3-C5-N6 55°; C3-C5-N6-C7 -85°; C5-N6-C7-N8 163°	20.43

* * *

**Reaction energies, calculated (isolated molecules, 298.15 K, ±3 kJ/mol)**

reaction: ΔH (kJ/mol) | ΔG (kJ/mol)
CC(=O)CC(=O)COO + [H][H] (hydrogen) → CC(=O)CC(O)COO: -69.4 | -32.4
FC(F)C=CCc1cccs1 + Cl (hydrogen chloride) → FC(F)C(Cl)CCc1cccs1: -65.2 | -17.2
NNC1CSCC(Cl)C1 + Cl (hydrogen chloride) → NNC1CCCSC1 + ClCl (chlorine): 130.1 | 128.0
CC(C)(CCNO)C1(CC(O)S(=O)(=O)c2nnco2)CC1 → CC(C)(CC=NO)C1(CC(O)S(=O)(=O)c2nnco2)CC1 + [H][H] (hydrogen): 38.3 | 1.5

* * *

Computed conformers of C[C@@H]1C[C@@H](S)[C@H](Nc2cnnn2[Si](C)(C)C)CCO1 (isolated molecules, atoms numbered as in the SMILES, hydrogens last, from a machine-learned potential, ±0.4 kJ/mol):

conformer: shape | energy above the lowest (kJ/mol)
1: C3-C4-S5-H27 -70°; C4-C6-N7-C8 63°; C6-N7-C8-C9 18°; N11-N12-Si13-C14 111°; hydrogen bond N7-H···O19 2.19 Å | 0.0
2: C3-C4-S5-H27 71°; C4-C6-N7-C8 163°; C6-N7-C8-C9 0°; N11-N12-Si13-C14 -10° | 5.7
3: C3-C4-S5-H27 -71°; C4-C6-N7-C8 159°; C6-N7-C8-C9 1°; N11-N12-Si13-C14 115° | 10.6
4: C3-C4-S5-H27 75°; C4-C6-N7-C8 163°; C6-N7-C8-C9 2°; N11-N12-Si13-C14 -124° | 13.4
5: C3-C4-S5-H27 61°; C4-C6-N7-C8 68°; C6-N7-C8-C9 -81°; N11-N12-Si13-C14 4° | 13.9
____________
I think the time has come for us to evolve, time has come for all of us to reflect, is this the best way to work? Are we doing justice to the nation? And if I am allowed a little humour, without being misunderstood, does the nation deserve this kind of travel a 160 years after the Indian railways was started? Are we forever going to live in that colonial era of the British? Is our mind going to be more bothered about the (inaudible) peons and the linesmen that we can get to work in our homes? Or are we now going to start thinking of this as an opportunity to serve the country. That’s the choice all of us in the Indian railways have to make today.
The response that I have got from my colleagues in the railways is truly fabulous. I have always concerned, I remember when I took that first decision, I hope woh implement ho gaya hai, aisa to nahin hai ki surreptitiously wapis diya, back to the good old days. Ghanshyamji aap se pooch raha hoon, the linesmen and all, 8-8, 10-10 log jo bungalows mein kaam karte the? Nahin but woh sustain hona chahiye, and even after I don’t remain a Railway Minister anymore.
But really, it’s time for all of us to think. Are we doing justice to the faith that the people of India that a 1000 crore passengers, people who move a thousand…. how much traffic do we move? A billion tonnes of traffic? 1.1 billion tonnes of freight that is moved through our railways, are we doing justice to them? Can we justify that a train comes out of Mumbai, reaches Delhi in 5 days carrying that cargo, is that truly our best potential? Can we not plan better time tables, can we not plan our work for track renewable better?
Is this nation doomed to perpetually have delayed trains in fog, or can we find a solution to that? These are not difficult things in my humble opinion. I may not be an engineer like all of you or I may not have very great technical knowledge, but I think by first principles I can at least understand this much that a railway which has 65,000 km of route, which serves nearly a 1000 crore passengers every year cannot sustain on a signalling system where you still have red, green, amber and yellow, and you are dependent for the motorman’s ability to be able to see that signal in time, and signal passing at danger is still going to be one of our criteria to decide whether a man is doing his job well or no. And allow the world to go so far ahead.
I certainly don’t think that’s the kind of India that we all want to make in or live in and that’s not the kind of India the youth of today expect from most of us in our age group, most people here in this room would be probably on the wrong side of 50, like me. But truly, we will all have to reflect, and that is why we will urge you Prakashji that it is the leaders like you who have spent so many years in the railways, who will have to think is this the best way to run an organisation or are there better ways to do it. Is an engineer who comes out of college today only an electrical engineer?
After all, I think out of a 4-year programme, probably, the first two years are absolutely common and I think a good engineer would easily pick up what is mechanical engineering. There is no rocket science in signalling anymore. All our brilliant youngsters who are doing electronics work or software development and all, most of them had – there was no electronic engineering at one point of time. These are acquired skills which come very easily to somebody who wishes to acquire them.
I think times have changed, world has moved on. We in India will have to choose, are we going to be living in the past or are we going to prepare ourselves for a glorious future, a future where the railways gets defined with integrity, railways gets defined as a hub of innovation, the railways gets defined for new insights into better mobility. I think the time has come to change our way of working, our way of thinking and we don’t even have the luxury of time to wait. The nation is in a hurry. We will have to do it now and today.
Gone are the days that we could afford to have committee upon committee making recommendations, working for years on simple subjects with hardly any outcomes which can truly justify such a huge setup. I am sure with the blessings of all the illustrious railway men who have served this brilliant organisation for so many years, the families of the railway men and women, and the commitment that this government has to make the Indian railways a vibrant, extremely responsive organisation serving the needs of the nation, working proactively, planning ahead of time, ensuring the safety of everybody who travels on the train along with quality service, bringing in integrity into the system.
And I was shocked, the train travel, the journey that I did, main khud baitha hoon train main, usmain bhi people were there without a reserved ticket. I don’t know what the ticket checkers were doing. Main khud baitha hoon train mein. But technology can be introduced, newer ideas have to come into shape the Indian railways to address the needs of a modern India. And I am sure, we will have aunty’s blessings, we will have the blessings of all our colleagues, former and present, and future. Whatever I have seen of this family has only made me even more confident that we can do it, has empowered me to believe that we shall do it. And the only way we can do it is when we all work together as a team, when we all work with that same commitment which I remember Vir uncle having in those good old days, that commitment to serve.
And I appeal to all of you let us collectively open our mind to the new world to the new world that is emerging around us, a world where 3D manufacturing, artificial intelligence, driverless cars – the whole world is changing. We cannot afford to live in the past. We have to envision a railway where probably every train goes high speed. We will have to envision where if a train is late, you get a money back for your travel. We will have to envision a railway where you can guarantee and commit goods moving from one destination to another in a defined timeframe. We will have to bring back the, as they say in the financial world, we will have to bring back the mojo in our industry, in our business.
And when you sum it all up, I think it’s bringing back the charm to Indian railways. I wish all of you well. I wish aunty long life. I hope she continues to bless us in our endeavours. And I do hope Prakashji will continue to receive your wise advice, your continued support, your encouragement in whatever little work we are able to do to make the railways truly the engine of growth of this country.
Thank you very much.